**Data**
=====
Calculated positions (pm), relaxed molecules. Atoms in no particular order

atom x y z
H1 -170.3 -338.6 -98.8
C2 73.7 231.1 -128.0
N3 -178.9 -241.2 -122.1
H4 129.3 195.3 -214.7
H5 -177.4 -225.2 -221.5
H6 198.9 -51.5 126.5
C7 -98.5 -155.0 -47.5
C8 -74.7 -205.0 91.8
H9 6.7 242.2 188.6
H10 267.5 -10.1 -30.2
H11 -169.7 -224.4 141.5
H12 266.8 108.9 100.1
H13 -146.0 203.6 109.0
C14 209.3 28.8 53.4
H15 131.3 311.7 -82.4
H16 -18.3 -133.7 151.1
C17 -53.8 -37.1 -95.2
H18 -79.4 -15.7 -198.9
H19 -20.4 273.3 -163.6
H20 -70.6 86.5 216.5
H21 -18.8 -298.7 89.4
Si22 43.4 92.8 -5.8
C23 -50.2 162.3 140.9

Bonds of each atom but hydrogen, with their lengths:
C2: H4 109.0, H15 109.1, H19 109.1, Si22 187.0
N3: H1 100.5, H5 100.7, C7 139.5
C7: N3 139.5, C8 149.9, C17 134.8
C8: C7 149.9, H11 109.0, H16 108.5, H21 109.1
C14: H6 109.1, H10 109.0, H12 109.1, Si22 187.4
C17: C7 134.8, H18 108.9, Si22 185.2
Si22: C2 187.0, C14 187.4, C17 185.2, C23 187.4
C23: H9 109.1, H13 109.1, H20 109.0, Si22 187.4

Double bond: C7=C17

SMILES: C/C(N)=C\[Si](C)(C)C

Atoms in the order of the SMILES: C8, C7, N3, C17, Si22, C2, C23, C14

---

atom x y z
O1 115.5 -167.8 -319.7
H2 303.0 202.2 -3.7
H3 158.4 273.7 -75.9
H4 170.7 -1.9 56.2
C5 -8.2 -148.2 -250.4
C6 -221.9 -30.7 336.4
C7 119.3 -126.8 -182.8
H8 -250.1 77.9 -16.5
C9 -71.5 -18.6 52.8
H10 -65.4 -62.1 -283.0
H11 133.0 78.5 -235.7
H12 -120.1 -68.1 329.3
C13 194.2 205.3 0.8
H14 -275.0 -80.1 62.9
H15 164.3 243.4 98.2
H16 153.3 -203.8 -114.5
H17 -64.7 -238.5 -231.3
C18 172.3 11.6 -158.7
H19 -238.4 12.1 435.0
O20 -19.9 -117.3 99.1
H21 281.1 10.6 -168.7
O22 -6.1 79.2 -11.3
C23 137.8 66.9 -21.6
S24 -250.8 102.0 218.1
H25 -292.4 -112.1 320.5
C26 -218.1 12.6 64.3

Bonds of each atom but hydrogen, with their lengths:
O1: C5 143.1, C7 143.0
C5: O1 143.1, C7 145.9, H10 108.4, H17 108.2
C6: H12 108.7, H19 108.7, S24 180.1, H25 108.9
C7: O1 143.0, C5 145.9, H16 108.4, C18 150.1
C9: O20 120.6, O22 134.0, C26 150.3
C13: H2 108.9, H3 108.8, H15 108.8, C23 151.1
C18: C7 150.1, H11 109.3, H21 109.3, C23 151.8
O20: C9 120.6
O22: C9 134.0, C23 144.8
C23: H4 108.9, C13 151.1, C18 151.8, O22 144.8
S24: C6 180.1, C26 180.9
C26: H8 108.7, C9 150.3, H14 108.8, S24 180.9

Double bond: C9=O20

SMILES: CSCC(=O)O[C@H](C)C[C@H]1CO1

Atoms in the order of the SMILES: C6, S24, C26, C9, O20, O22, C23, C13, C18, C7, C5, O1


# Electron affinities of radicals, computed (gas phase, 298.15 K, ±0.02 eV)

{"radical": "C[N]c1cncnc1", "anion": "C[N-]c1cncnc1", "electron_affinity_ev": 2.095}


Reaction thermochemistry, calculated (gas phase, 298.15 K, ±0.03 eV)

reaction: type | heat of reaction (eV) | ΔG (eV)
CC(C)(C)N1CCN(CO)CC1 → CC(C)(C)N1CCN(C=O)CC1 + hydrogen ([H][H]): loss of hydrogen from the alcohol | 0.064 | -0.312
CC(C)(C)N1CCN(CO)CC1 + chlorine (ClCl) → CC(C)(CCl)N1CCN(CO)CC1 + hydrogen chloride (Cl): chlorination of a saturated carbon | -1.203 | -1.163
CC(C)(C)N1CCN(CO)CC1 + chlorine (ClCl) → CC(C)(C)N1CCN(CO)CC1Cl + hydrogen chloride (Cl): chlorination of a saturated carbon | -1.534 | -1.492
CC(C)(C)N1CCN(CO)CC1 + methane (C) → ethane (CC) + CC(C)N1CCN(CO)CC1: exchange of groups with methane | 0.157 | 0.095
CC(C)(C)N1CCN(Cl)CC1 + chlorine (ClCl) → CC(C)(CCl)N1CCN(Cl)CC1 + hydrogen chloride (Cl): chlorination of a saturated carbon | -1.199 | -1.159
CC(C)(C)N1CCN(Cl)CC1 + methane (C) → ethane (CC) + CC(C)N1CCN(Cl)CC1: exchange of groups with methane | 0.161 | 0.098
=====

**Task**
How many lines further up contain "Bonds"?

**Answer**
2

Nearly three weeks ago we admitted a patient for care, a juvenile, very thin, suffering from parasites, and barely able to stand. At this time of year, struggling young wild mammals are a relatively common patient for us. Youngsters run into trouble, on their own, and once weakened, succumb to all sorts of perils. Internal parasites, dogs and cats are life threatening to a youngster, and if you happen to be one of the most unloved and misunderstood animals who commonly live near the world of industrial civilization, people can be the biggest threat you’ll face – which is why this young Striped Skunk (Mephitis mephitis) was very lucky that he stumbled into the backyard of someone who took pity on him instead of freaking out.
Freaking out when seeing a skunk is pretty common. Of course, skunks are relatively harmless. While they may suffer from rabies, though it’s not common, their only real threat is their ability to leave a lingering pungent aroma that most of Mother Earth’s children find unpleasant. Consider that the next time you pass the lingering odor of skunk dead on the side of the highway who’s only crime was trying cross the road, and who’s only defense against a thundering automobile was his unique musky spray.
Those who keep chickens, of course, need to provide their animals with a safe enclosure that keeps out all predators, if they wish them to not be eaten. Most wild animals are drawn to human households by food, water or, in the right season, an attractive den site. It is as much our responsibility to keep our wild neighbors safe from conflict with us as it is to keep our livestock, pets and property safe from damage caused by nature that is only doing what needs to be done for survival.
This young skunk needed only anti-parasitical medicine and safe place to eat a natural diet and regain his body mass. After a few days he was stable enough to be housed outdoors. After a few weeks, he was fit and ready to return to his free and wild life. We released him into the same area he was found. As you can see in the following phone pics, he made short work of dashing for cover…
And then he was gone….
Your support makes our work providing care for our wild neighbors who’ve become orphaned or injured due to our built world possible! Without you, neither this skunk, nor the other 15 skunks we’ve treated in 2016, nor the other 900 wild animals, as well as the thousands of wild animals we’ve helped by counseling people in the middle of a conflict with the principles of humane co-existence with the wild animals and Mother Earth, would have gotten the help they needed and deserved. Thank YOU!!!
We are still $5000 dollars away from our critical goal of $7000 raised for the month of September. You can help us reach it by donating today!